# To do
How many lines below contain "energy"?

# Input
# Mixtures of solids and their lowest-energy products at 0 K (computed)

2 AlF3 + 3 Eu → 2 Al + 3 EuF2   -6.07 ± 0.2 eV
EuO + Tc: no products of lower energy found
2 PrCl3 + 3 Sm → 2 Pr + 3 SmCl2   -3.34 ± 0.2 eV
BaI2 + TlI: no products of lower energy found
PbO2 + Hf → Pb + HfO2   -8.82 ± 0.08 eV
SrO + Tb2O3 → SrTb2O4   -0.06 ± 0.12 eV
ZnO + Gd2O3: no products of lower energy found
2 Eu2S3 + W → 4 EuS + WS2   -2.39 ± 0.4 eV

2 AlF3 + 3 Pu ⟶ PuAl2 + 2 PuF3   −289 ± 20 kJ/mol
WBr4 + 4 Cs ⟶ W + 4 CsBr   −1351 ± 17 kJ/mol
TmBr3 + PrBr3: no products of lower energy found

# Result
5